Task:
One line further down contains "0.9992 0.5854". Quote it in full.

Data:
/*
Relaxed crystal structure (computed, from a machine-learned potential, ±0.7 kcal/mol per atom)

MoW3Te4S4
Space group P3m1 (No. 156), 12 atoms in the conventional cell
Cell: a = 3.318 Å, c = 34.444 Å
Te ×1 at 0.0000 0.0000 0.7095; neighbours 3 W at 2.69 Å
Te ×1 at 0.3333 0.6667 0.0421; neighbours 3 Mo at 2.68 Å
Te ×1 at 0.3333 0.6667 0.1511; neighbours 3 Mo at 2.68 Å
Te ×1 at 0.0000 0.0000 0.6001; neighbours 3 W at 2.69 Å
Mo ×1 at 0.0000 0.0000 0.0965; neighbours 6 Te at 2.68 Å, 6 Mo at 3.32 Å
W ×1 at 0.0000 0.0000 0.4632; neighbours 6 S at 2.44 Å
W ×1 at 0.3333 0.6667 0.2883; neighbours 6 S at 2.44 Å
W ×1 at 0.3333 0.6667 0.6549; neighbours 6 Te at 2.69 Å, 6 W at 3.32 Å
S ×1 at 0.0000 0.0000 0.3323; neighbours 3 W at 2.44 Å
S ×1 at 0.3333 0.6667 0.4192; neighbours 3 W at 2.44 Å
S ×1 at 0.3333 0.6667 0.5072; neighbours 3 W at 2.44 Å
S ×1 at 0.0000 0.0000 0.2443; neighbours 3 W at 2.44 Å
Volume 328.5 Å³ per formula unit, formation energy −127 kcal/mol

Relaxed crystal structure (±0.03 eV per atom)

CNSOF5
Space group P-1 (No. 2), 36 atoms in the conventional cell
Cell: a = 4.995 Å, b = 9.294 Å, c = 10.288 Å, α = 74.08 °, β = 84.99 °, γ = 84.97 °
C ×2 at 0.7148 0.3954 0.8964
C ×2 at 0.2310 0.0563 0.1076
S ×2 at 0.9992 0.5854 0.7149
S ×2 at 0.5058 0.9081 0.3116
N ×2 at 0.9336 0.4347 0.8427
N ×2 at 0.4341 0.9809 0.1497
O ×2 at 0.5216 0.3457 0.9557
O ×2 at 0.0499 0.1275 0.0551
F ×2 at 0.0707 0.7259 0.5963
F ×2 at 0.8262 0.5347 0.6173
F ×2 at 0.7455 0.6809 0.7569
F ×2 at 0.1738 0.6425 0.8078
F ×2 at 0.2537 0.4973 0.6685
F ×2 at 0.5824 0.8370 0.4610
F ×2 at 0.2344 0.9761 0.3680
F ×2 at 0.3645 0.7614 0.3184
F ×2 at 0.7778 0.8374 0.2615
F ×2 at 0.6489 0.0517 0.3110
Volume 114.1 Å³ per formula unit, formation energy -11.34 eV per formula unit
*/

Answer:
S ×2 at 0.9992 0.5854 0.7149